Natural History Museum Day

Post date: 31-Jul-2009 21:52:27

This post is coming a little late...oops.

Let me blast through what happened today. Hoped on the tube and got lost downtown because we got off at the wrong station. We had to walk the whole length of a big long park that took us about 45 minutes to walk through. Finally, we found the Mongolian Embassy. Applying for the visa was a breeze. We handed over our passports, filled out some papers and we were out of there in about 10 minutes.

We grabbed lunch right close to the embassy at a nice little French cafe (Montparnasse Cafe) tucked into a very crowded street - crowded with houses and shops but oddly enough, very few people.

# Crystal structures of Na3Sc2P3O12 (computed, ±13 kJ/mol)

a) Cc, 250.5 Å³ per formula unit, energy above the lowest 0.8 kJ/mol; a = 15.475 Å, b = 8.905 Å, c = 8.877 Å, β = 125.0 °
   Na: 6 to 8 O at 2.33–3.00 Å
   Sc: 6 O at 2.00–2.16 Å
   P: 4 O at 1.52–1.54 Å
   O: 1 P at 1.52–1.54 Å, 1 Sc at 2.00–2.16 Å, 1 to 3 Na at 2.33–3.00 Å

b) Cc, 251.2 Å³ per formula unit, energy above the lowest 5.5 kJ/mol; a = 15.471 Å, b = 8.915 Å, c = 21.860 Å, β = 90.3 °
   Na: 6 to 8 O at 2.30–3.04 Å
   Sc: 6 O at 1.98–2.16 Å
   P: 4 O at 1.52–1.55 Å
   O: 1 P at 1.52–1.55 Å, 1 Sc at 1.98–2.16 Å, 0 to 3 Na at 2.30–3.04 Å

c) C2/c, 250.7 Å³ per formula unit, energy above the lowest 3.6 kJ/mol; a = 15.394 Å, b = 8.942 Å, c = 8.956 Å, β = 125.6 °
   Na: 6 to 8 O at 2.40–2.92 Å
   Sc: 6 O at 2.00–2.15 Å
   P: 4 O at 1.53–1.54 Å
   O: 1 P at 1.53–1.54 Å, 1 Sc at 2.00–2.15 Å, 1 to 3 Na at 2.40–2.92 Å

d) C2/c, 262.1 Å³ per formula unit, energy above the lowest 9.4 kJ/mol; a = 15.259 Å, b = 8.916 Å, c = 9.182 Å, β = 122.9 °
   Na: 6 to 8 O at 2.32–2.81 Å
   Sc: 6 O at 2.03–2.12 Å
   P: 4 O at 1.52 Å
   O: 1 P at 1.52 Å, 1 Sc at 2.03–2.12 Å, 1 to 2 Na at 2.32–2.81 Å

e) C2/c, 257.4 Å³ per formula unit, energy above the lowest 2.7 kJ/mol; a = 15.392 Å, b = 8.884 Å, c = 9.010 Å, β = 123.3 °
   Na: 6 to 8 O at 2.28–2.93 Å
   Sc: 6 O at 2.02–2.14 Å
   P: 4 O at 1.52–1.56 Å
   O: 1 P at 1.52–1.56 Å, 1 Sc at 2.02–2.14 Å, 1 to 2 Na at 2.28–2.93 Å

f) Cc, 258.4 Å³ per formula unit, energy above the lowest 0.0 kJ/mol; a = 15.337 Å, b = 8.896 Å, c = 9.075 Å, β = 123.4 °
   Na: 5 to 8 O at 2.33–2.67 Å
   Sc: 6 O at 2.02–2.13 Å
   P: 4 O at 1.52–1.54 Å
   O: 1 P at 1.52–1.54 Å, 1 Sc at 2.02–2.13 Å, 1 to 2 Na at 2.33–2.67 Å

* * *

# Crystal structures of Na3ScBr6 (±1.5 kcal/mol)

a) P-31c, 291.1 Å³ per formula unit, energy above the lowest 0.0 kcal/mol; a = 7.199 Å, c = 12.975 Å
   Na (0.667, 0.333, 0.463): 6 Br at 2.89–3.03 Å
   Na (0.000, 0.000, 0.750): 6 Br at 2.92 Å
   Sc (0.667, 0.333, 0.750): 6 Br at 2.65 Å
   Br (0.363, 0.318, 0.871): 1 Sc at 2.65 Å, 3 Na at 2.89–3.03 Å
b) Fm-3m, 313.4 Å³ per formula unit, energy above the lowest 33.9 kcal/mol; a = 10.782 Å
   Na (0.250, 0.250, 0.750): no near neighbours
   Na (0.000, 0.000, 0.500): 6 Br at 2.78 Å
   Sc (0.500, 0.500, 0.000): 6 Br at 2.61 Å
   Br (0.742, 0.000, 0.500): 1 Sc at 2.61 Å, 1 Na at 2.78 Å

* * *

# Crystal structures of Na3ScHfSiP2O12 (±13 kJ/mol)

A) Cc, 256.4 Å³ per formula unit, relative energy 3.5 kJ/mol
   Na: 6 to 8 O at 2.33–3.03 Å
   Hf: 6 O at 1.97–2.16 Å
   Sc: 6 O at 1.99–2.19 Å
   Si: 4 O at 1.60–1.66 Å
   P: 4 O at 1.51–1.56 Å
   O: 0 to 1 P at 1.51–1.56 Å, 0 to 1 Sc at 1.99–2.19 Å, 0 to 3 Na at 2.33–3.03 Å, 0 to 1 Si at 1.60–1.66 Å, 0 to 1 Hf at 1.97–2.16 Å

B) Cc, 257.5 Å³ per formula unit, relative energy 0.0 kJ/mol
   Na: 6 to 8 O at 2.29–2.98 Å
   Hf: 6 O at 2.01–2.15 Å
   Sc: 6 O at 1.93–2.21 Å
   Si: 4 O at 1.60–1.64 Å
   P: 4 O at 1.51–1.55 Å
   O: 0 to 1 Si at 1.60–1.64 Å, 0 to 1 Sc at 1.93–2.21 Å, 1 to 3 Na at 2.29–2.98 Å, 0 to 1 P at 1.51–1.55 Å, 0 to 1 Hf at 2.01–2.15 Å

* * *

# Crystal structures of Na3ScInP3O12 (±7 meV/atom)

1) P1, 253.9 Å³ per formula unit, relative energy 1 meV/atom
   Na: 5 to 8 O at 2.26–3.04 Å
   Sc: 6 O at 1.98–2.16 Å
   In: 6 O at 2.05–2.22 Å
   P: 4 O at 1.51–1.55 Å
   O: 1 P at 1.51–1.55 Å, 0 to 1 In at 2.05–2.22 Å, 0 to 3 Na at 2.26–3.04 Å, 0 to 1 Sc at 1.98–2.16 Å
2) P1, 252.1 Å³ per formula unit, relative energy 0 meV/atom

Next, we were off to that huge park (Hyde Park) that we trekked through to get to the embassy in the first place. This time, we stopped for some pics of the surroundings and I grabbed my second cappuccino of the day.

We found our way through the streets to look for something that I really wanted to check out: The Natural History Museum. Incredible building (like every building we see in London) and the exhibits were very cool, too. Lots of animals, lots of minerals, not too many plants. they had a big dinosaur exhibit on display as their main attraction and it was pretty cool....saw the Edmontosaurus. Actually, one of the coolest parts was all of the rocks and minerals that they had on display.

That's all for's always so late after we get home and finish cooking supper. Here's an example of our daily routine:

    1. Wake up late because we slept in;
    2. Get up, shower, eat cereal and run out the door;
    3. Ride the train to the London Bridge station and then transfer to the Tube (subway) to deliver us to the part of the city we're exploring that day;
    4. Tour around, see museums, drink cappuccinos, search for some geocaches;
    5. Tube it back to London Bridge and catch the train back home;
    6. Lie down in exhaustion, watch an episode of The Office;
    7. Make supper, chat with the 3 other people staying here, say hi to the homestay people;
    8. Make blog post of yesterday's activities, post to website;
    9. Download today's photos, compile today's HDR photos, edit todays photos, upload today's photos;
    10. Plan out our activities for tomorrow, make notes and directions to find them;
    11. Then, either watch podcasts or read or watch The Office;
    12. Fall asleep waay to late.

It actually gets pretty busy...I thought this was supposed to be a vacation!?!

And as usual, if you want to see all 115 of our pics, here they are: